[To do]
Write out the line further down that has "P4mm (No.".

[Input]
~~~
# Relaxed crystal structures (computed, machine-learned potential, ±0.03 eV per atom)

### Mg6BiBO8
Space group P1 (No. 1), 16 atoms in the conventional cell
Cell: a = 4.118 Å, b = 4.118 Å, c = 10.959 Å, α = 87.52 °, β = 86.95 °, γ = 89.71 °
Mg ×1 at 0.9840 0.9871 0.4853; neighbours 6 O at 2.04–2.44 Å
Mg ×1 at 0.4886 0.4912 0.4771; neighbours 6 O at 1.98–2.20 Å
Mg ×1 at 0.0229 0.5034 0.2780; neighbours 6 O at 2.03–2.19 Å
Mg ×1 at 0.9601 0.4670 0.6732; neighbours 5 O at 2.06–2.13 Å
Mg ×1 at 0.5060 0.0202 0.2780; neighbours 6 O at 2.03–2.19 Å
Mg ×1 at 0.4585 0.9675 0.6733; neighbours 5 O at 2.06–2.13 Å
Bi ×1 at 0.4353 0.4242 0.9471; neighbours 2 O at 2.34 Å
B ×1 at 0.9421 0.9356 0.1313; neighbours 3 O at 1.33–1.53 Å
O ×1 at 0.0166 0.0136 0.2622; neighbours 1 B at 1.53 Å, 5 Mg at 2.03–2.44 Å
O ×1 at 0.9587 0.9671 0.6721; neighbours 5 Mg at 2.04–2.06 Å
O ×1 at 0.5180 0.5158 0.2960; neighbours 5 Mg at 1.98–2.08 Å
O ×1 at 0.4592 0.4670 0.6780; neighbours 5 Mg at 2.06–2.20 Å
O ×1 at 0.1001 0.6686 0.0961; neighbours 1 B at 1.34 Å, 1 Mg at 2.09 Å, 1 Bi at 2.34 Å
O ×1 at 0.9884 0.4881 0.4781; neighbours 6 Mg at 2.06–2.19 Å
O ×1 at 0.6762 0.0925 0.0961; neighbours 1 B at 1.33 Å, 1 Mg at 2.09 Å, 1 Bi at 2.34 Å
O ×1 at 0.4852 0.9911 0.4781; neighbours 6 Mg at 2.06–2.19 Å
Volume 185.4 Å³ per formula unit, formation energy -41.30 eV per formula unit

---

### Mg30BiBO32
Space group P4mm (No. 99), 64 atoms in the conventional cell
Cell: a = 8.495 Å, c = 8.458 Å
Mg ×2 at 0.0000 0.5000 0.9976; neighbours 6 O at 1.93–2.17 Å
Mg ×2 at 0.0000 0.5000 0.5044; neighbours 6 O at 2.00–2.15 Å
Mg ×1 at 0.5000 0.5000 0.0013; neighbours 6 O at 2.09–2.13 Å
Mg ×1 at 0.5000 0.5000 0.5031; neighbours 6 O at 2.10 Å
Mg ×4 at 0.0000 0.2634 0.2386; neighbours 6 O at 2.00–2.31 Å
Mg ×4 at 0.0000 0.2493 0.7627; neighbours 6 O at 2.04–2.21 Å
Mg ×4 at 0.5000 0.2509 0.2502; neighbours 6 O at 2.09–2.15 Å
Mg ×4 at 0.5000 0.2494 0.7544; neighbours 6 O at 2.10–2.14 Å
Mg ×4 at 0.2482 0.2482 0.0008; neighbours 6 O at 2.11–2.14 Å
Mg ×4 at 0.2561 0.2561 0.5036; neighbours 6 O at 2.07–2.18 Å
Bi ×1 at 0.0000 0.0000 0.4780; neighbours 6 O at 2.02–2.58 Å
B ×1 at 0.0000 0.0000 0.0144; neighbours 1 O at 1.34 Å
O ×4 at 0.2728 0.0000 0.0024; neighbours 5 Mg at 1.93–2.12 Å
O ×4 at 0.2646 0.0000 0.5020; neighbours 5 Mg at 2.00–2.23 Å, 1 Bi at 2.26 Å
O ×4 at 0.2538 0.5000 0.0029; neighbours 6 Mg at 2.09–2.16 Å
O ×4 at 0.2527 0.5000 0.5016; neighbours 6 Mg at 2.07–2.15 Å
O ×4 at 0.2466 0.2466 0.2535; neighbours 6 Mg at 2.10–2.15 Å
O ×4 at 0.2489 0.2489 0.7516; neighbours 6 Mg at 2.10–2.13 Å
O ×1 at 0.0000 0.0000 0.1728; neighbours 1 B at 1.34 Å, 4 Mg at 2.31 Å, 1 Bi at 2.58 Å
O ×1 at 0.0000 0.0000 0.7168; neighbours 1 Bi at 2.02 Å, 4 Mg at 2.15 Å
O ×2 at 0.0000 0.5000 0.2547; neighbours 6 Mg at 2.01–2.17 Å
O ×2 at 0.0000 0.5000 0.7497; neighbours 6 Mg at 2.07–2.13 Å
O ×1 at 0.5000 0.5000 0.2535; neighbours 6 Mg at 2.11–2.13 Å
O ×1 at 0.5000 0.5000 0.7510; neighbours 6 Mg at 2.10–2.13 Å
Volume 610.4 Å³ per formula unit, formation energy -184.59 eV per formula unit

---

# Relaxed crystal structures (±0.05 eV/atom)

### BiBCl
Space group Cm (No. 8), 6 atoms in the conventional cell
Cell: a = 6.397 Å, b = 3.440 Å, c = 6.431 Å, β = 90.35 °
Bi ×2; neighbours 3 B at 2.43–2.48 Å, 6 Bi at 3.44–3.63 Å
B ×2; neighbours 1 Cl at 1.74 Å, 3 Bi at 2.43–2.48 Å
Cl ×2; neighbours 1 B at 1.74 Å
Volume 70.8 Å³ per formula unit, formation energy 0.105 eV/atom

---

### C5H15F6NOTe
~~~

[Result]
Space group P4mm (No. 99), 64 atoms in the conventional cell